imimobile enables remote working for contact centers amid pandemic

Public sector clients including local councils and NHS trusts have rapidly transitioned to remote working using imimobile’s products.


Global cloud communications software and solutions provider IMImobile PLC, today announced that its cloud contact center software has enabled remote working for its clients following the COVID-19 outbreak. Customers including Hertfordshire Partnership University NHS Foundation Trust, Dudley Metropolitan Borough Council and Bouygues Energies & Services have recently transitioned their office-based contact centers to homeworking due to the lockdown measures introduced by the UK government.

IMImobile strengthened its contact center offering last year through the acquisition of UK-based contact center software provider, Rostrvm. The integrated omnichannel solution consolidates voice, messaging and social customer service channels into a unified agent console and simplifies contact center operations for businesses and public sector organizations. With the product and associated infrastructure hosted in the cloud and delivered as a service, contact centers have easily transitioned to working from home without any service interruption.

Joanne Osborne, Operational Team Leader at Hertfordshire Partnership University NHS Foundation Trust, said: “It has been fantastic that we have been able to transition all 50 of our agents to remote working in a really short space of time. As the mental health service provider for Hertfordshire, it is critical that the lines of communication stayed open without interruption, so we didn’t miss any calls from patients. This crisis has demonstrated that, with the right software, teams are now able to all work from home with ease and this will change the way in which we work in the future.”

'''
## Relaxed crystal structure (calculated, from a machine-learned potential, ±0.7 kcal/mol per atom)

Ca2YMnO5
Space group Cc (No. 9), 36 atoms in the conventional cell
Cell: a = 18.611 Å, b = 5.066 Å, c = 5.056 Å, β = 105.56 °
Ca ×4 at 0.1470 0.7467 0.8788
Ca ×4 at 0.8531 0.7477 0.5939
Y ×4 at 0.0001 0.2394 0.7515
Mn ×4 at 0.2501 0.7499 0.4843
O ×4 at 0.0001 0.2307 0.2261
O ×4 at 0.1194 0.7383 0.3512
O ×4 at 0.8808 0.2614 0.6105
O ×4 at 0.7526 0.9438 0.2929
O ×4 at 0.2475 0.9442 0.1758
Volume 114.8 Å³ per formula unit, formation energy -633 kcal/mol

* * *

# Crystal structures (computed, from a machine-learned potential, ±0.05 eV per atom)

Rb2CrUI2O12
Space group P2_1/c (No. 14), 72 atoms in the conventional cell
Cell: a = 11.347 Å, b = 7.324 Å, c = 15.852 Å, β = 108.33 °
Rb ×4 at 0.9954 0.7533 0.4425
Rb ×4 at 0.7549 0.7515 0.1382
U ×4 at 0.3354 0.9896 0.1330
Cr ×4 at 0.5728 0.2379 0.0513
I ×4 at 0.3318 0.0142 0.6070
I ×4 at 0.8973 0.2118 0.7735
O ×4 at 0.4253 0.7909 0.0547
O ×4 at 0.7139 0.3214 0.8370
O ×4 at 0.9915 0.4032 0.2177
O ×4 at 0.2017 0.4809 0.0082
O ×4 at 0.4291 0.1874 0.0583
O ×4 at 0.7980 0.0180 0.7791
O ×4 at 0.5291 0.4870 0.2710
O ×4 at 0.3213 0.8844 0.8813
O ×4 at 0.7141 0.7009 0.8337
O ×4 at 0.7993 0.4944 0.4641
O ×4 at 0.0008 0.2880 0.3842
O ×4 at 0.4007 0.9484 0.4218
Volume 312.6 Å³ per formula unit, formation energy −30.58 eV per formula unit

HfN
Space group P6_3/mmc (No. 194), 4 atoms in the conventional cell
Cell: a = 3.135 Å, c = 5.429 Å
Hf ×2 at 0.6667 0.3333 0.7500
N ×2 at 0.0000 0.0000 0.0000
Volume 23.1 Å³ per formula unit, formation energy −3.64 eV per formula unit
Same arrangement of atoms: LiI

Sr2CaI6
Space group C2/c (No. 15), 36 atoms in the conventional cell
Cell: a = 8.113 Å, b = 14.692 Å, c = 12.798 Å, β = 94.78 °
Sr ×8 at 0.4390 0.8567 0.4243
Ca ×4 at 0.0000 0.9847 0.7500
I ×8 at 0.3434 0.9329 0.8722
I ×8 at 0.2764 0.6540 0.8047
I ×8 at 0.3768 0.6372 0.4318
Volume 380.1 Å³ per formula unit, formation energy −16.70 eV per formula unit

CH2O
Space group P2_12_12 (No. 18), 16 atoms in the conventional cell
Cell: a = 4.555 Å, b = 12.296 Å, c = 2.595 Å
H ×4 at 0.5264 0.1577 0.6182
H ×4 at 0.3348 0.2303 0.9701
C ×2 at 0.0000 0.0000 0.7689
C ×2 at 0.0000 0.0000 0.2940
O ×4 at 0.5155 0.1872 0.9654
Volume 36.3 Å³ per formula unit, formation energy −2.13 eV per formula unit
'''
-- end --

Yvonne Steele, Team Manager of Income, Rent to buy & Leasehold Services at Dudley Council, commented: “We have seen an increase in the number of calls to the department due to COVID-19 with concerns about meeting rental payments from those who have lost their jobs or been put on furlough. IMImobile’s contact center software has enabled a seamless transition to remote working overnight and has removed the need for fixed, office-based agents. Before its implementation, the team had no idea how many calls were coming in or the peak times for those calls, now we have greater reporting and real-time monitoring capabilities and even the ability to automate outbound interactions via calls or messages to free up time for the team.”

The solution has been instrumental for clients such as Bouygues Energies & Services, who provide facilities management services for a number of large public sector organisations. Scott Hulse, Security Manager – National Operations Centre at Bouygues Energies & Services, said: “The agile nature of IMImobile’s software has enabled all of our agents to work from home without any issues. We believe that this crisis will accelerate business adoption of flexible working practices and digital communication solutions because not having the right software in place hampers ability for businesses to react at speed during an emergency situation.”

Commenting on the developments, Sudarshan Dharmapuri, EVP Products at IMImobile, added: “We’re pleased to witness our products enabling the levels of agility that organisations need to operate in today’s environment characterized by unprecedented disruptions. Our cloud contact center product allows customer interactions, automation flows, and businesses processes to be configured, as opposed to programd, enabling the flexibility to transform operations overnight.”

For further information please contact:

Charlotte Jewsbury, Marketing Director.
(408) 526-4000

About Webex CPaaS Solutions

Webex CPaaS Solutions (previously known as imimobile) provides cloud communications software and services that manage business-critical customer interactions at scale. 

Pasted in at this point: simulation data
=====
# Relaxed crystal structures (calculated, ±5 kJ/mol per atom)

### CsAlH24S2O20
Space group Pa-3 (No. 205), 192 atoms in the conventional cell
Cell: a = 12.257 Å
Cs ×4; neighbours 12 O at 3.31–3.44 Å
Al ×4; neighbours 6 O at 1.88 Å
H ×24; neighbours 1 O at 0.98 Å
H ×24; neighbours 1 O at 0.97 Å
H ×24; neighbours 1 O at 1.00 Å
H ×24; neighbours 1 O at 0.98 Å
S ×8; neighbours 4 O at 1.47 Å
O ×8; neighbours 1 S at 1.48 Å
O ×24; neighbours 1 S at 1.47 Å, 1 Cs at 3.44 Å
O ×24; neighbours 2 H at 0.97 Å, 1 Cs at 3.31 Å
O ×24; neighbours 2 H at 0.98–1.00 Å, 1 Al at 1.88 Å
Volume 460.4 Å³ per formula unit, formation energy -6481 kJ/mol
Same arrangement of atoms: CsGaH24S2O20

### YCrGeO5
Space group Pbam (No. 55), 32 atoms in the conventional cell
Cell: a = 7.319 Å, b = 8.386 Å, c = 5.667 Å
Y ×4; neighbours 8 O at 2.28–2.49 Å
Cr ×4; neighbours 6 O at 1.95–1.98 Å
Ge ×4; neighbours 5 O at 1.74–1.90 Å
O ×8; neighbours 1 Ge at 1.83 Å, 1 Cr at 1.98 Å, 2 Y at 2.35–2.49 Å
O ×4; neighbours 1 Ge at 1.74 Å, 2 Cr at 1.95 Å
O ×4; neighbours 2 Cr at 1.95 Å, 2 Y at 2.28–2.36 Å
O ×4; neighbours 2 Ge at 1.90 Å, 2 Y at 2.43 Å
Volume 87.0 Å³ per formula unit, formation energy -2175 kJ/mol

### NaCeSe2O10
Space group P-1 (No. 2), 56 atoms in the conventional cell
Cell: a = 6.824 Å, b = 10.319 Å, c = 12.161 Å, α = 108.02 °, β = 90.01 °, γ = 90.02 °
Na ×2; neighbours 6 O at 2.32–2.68 Å
Na ×2; neighbours 6 O at 2.32–2.71 Å
Ce ×2; neighbours 8 O at 2.36–2.83 Å
Ce ×2; neighbours 8 O at 2.36–2.83 Å
Se ×2; neighbours 4 O at 1.60–1.65 Å
Se ×2; neighbours 4 O at 1.60–1.65 Å
Se ×2; neighbours 4 O at 1.62–1.65 Å
Se ×2; neighbours 4 O at 1.63–1.65 Å
O ×2; neighbours 1 Se at 1.60 Å, 1 Na at 2.37 Å
O ×2; neighbours 1 Se at 1.60 Å, 1 Na at 2.37 Å
O ×2; neighbours 1 Se at 1.64 Å, 1 Ce at 2.38 Å, 1 Na at 2.68 Å
O ×2; neighbours 1 Se at 1.64 Å, 1 Ce at 2.38 Å, 1 Na at 2.71 Å
O ×2; neighbours 1 Se at 1.64 Å, 1 Na at 2.62 Å, 1 Ce at 2.62 Å
O ×2; neighbours 1 Se at 1.64 Å, 1 Na at 2.62 Å, 1 Ce at 2.62 Å
O ×2; neighbours 1 O at 1.20 Å
O ×2; neighbours 1 O at 1.21 Å
O ×2; neighbours 1 Se at 1.63 Å, 1 Ce at 2.52 Å, 1 Na at 2.52 Å
O ×2; neighbours 1 Se at 1.63 Å, 1 Ce at 2.52 Å, 1 Na at 2.52 Å
O ×2; neighbours 1 Se at 1.62 Å, 1 Ce at 2.41 Å
O ×2; neighbours 1 Se at 1.63 Å, 1 Ce at 2.41 Å
O ×2; neighbours 1 Se at 1.65 Å, 1 Na at 2.32 Å, 1 Ce at 2.60 Å
O ×2; neighbours 1 Se at 1.65 Å, 1 Na at 2.32 Å, 1 Ce at 2.60 Å
O ×2; neighbours 1 Se at 1.64 Å, 1 Ce at 2.36 Å
O ×2; neighbours 1 Se at 1.64 Å, 1 Ce at 2.36 Å
O ×2; neighbours 1 O at 1.21 Å, 1 Ce at 2.83 Å
O ×2; neighbours 1 O at 1.20 Å, 1 Ce at 2.83 Å
O ×2; neighbours 1 Se at 1.65 Å, 1 Ce at 2.40 Å, 1 Na at 2.50 Å
O ×2; neighbours 1 Se at 1.65 Å, 1 Ce at 2.40 Å, 1 Na at 2.52 Å
Volume 203.6 Å³ per formula unit, formation energy -1993 kJ/mol

### H2NIO2
Space group P1 (No. 1), 24 atoms in the conventional cell
Cell: a = 7.261 Å, b = 7.420 Å, c = 8.320 Å, α = 89.10 °, β = 67.68 °, γ = 84.58 °
H ×1; neighbours 1 N at 1.02 Å
H ×1; neighbours 1 N at 1.02 Å
H ×1; neighbours 1 N at 1.02 Å
H ×1; neighbours 1 N at 1.01 Å
H ×1; neighbours 1 N at 1.03 Å
H ×1; neighbours 1 N at 1.01 Å
H ×1; neighbours 1 N at 1.04 Å
H ×1; neighbours 1 N at 1.02 Å
I ×1; neighbours 2 O at 2.21–2.23 Å
I ×1; neighbours 2 O at 2.22 Å
I ×1; neighbours 2 O at 2.08–2.39 Å
I ×1; neighbours 1 N at 1.98 Å, 2 O at 2.05–2.33 Å
N ×1; neighbours 2 H at 1.01 Å, 1 N at 1.44 Å
N ×1; neighbours 2 H at 1.01 Å, 1 N at 1.44 Å
N ×1; neighbours 2 H at 1.02–1.04 Å, 1 I at 1.98 Å
=====

Our enterprise-grade, cloud communications platform (CPaaS), Webex Connect delivers end-to-end customer journeys by orchestrating, automating, and monitoring interactions and integrating with existing, disparate back-end systems. This provides a choice of tools and capabilities for IT teams, developers and line of business teams to build seamless customer experiences

Pasted in at this point: a table of results
'''
## Crystal structures (computed, from a machine-learned potential, ±1.2 kcal/mol per atom)

Mg6YHf
Space group Cmmm (No. 65), 16 atoms in the conventional cell
Cell: a = 8.046 Å, b = 9.590 Å, c = 4.789 Å
Y ×2 at 0.0000 0.0000 0.5000; neighbours 12 Mg at 3.13–3.43 Å, 2 Hf at 4.02 Å
Hf ×2 at 0.5000 0.0000 0.5000; neighbours 12 Mg at 3.08–3.35 Å, 2 Y at 4.02 Å
Mg ×4 at 0.2500 0.2500 0.5000; neighbours 8 Mg at 3.13–3.39 Å, 2 Hf at 3.13 Å, 2 Y at 3.13 Å
Mg ×4 at 0.2598 0.0000 0.0000; neighbours 8 Mg at 3.03–3.39 Å, 2 Hf at 3.08 Å, 2 Y at 3.18 Å
Mg ×4 at 0.0000 0.7436 0.0000; neighbours 8 Mg at 3.03–3.23 Å, 2 Hf at 3.35 Å, 2 Y at 3.43 Å
Volume 184.8 Å³ per formula unit, formation energy 4 kcal/mol

---

LiNiP2O7
Space group P-1 (No. 2), 22 atoms in the conventional cell
Cell: a = 4.834 Å, b = 5.959 Å, c = 8.427 Å, α = 72.81 °, β = 88.67 °, γ = 87.98 °
Li ×2 at 0.7859 0.1832 0.4814; neighbours 5 O at 2.06–2.22 Å
Ni ×2 at 0.7523 0.5611 0.7359; neighbours 6 O at 1.84–2.35 Å
P ×2 at 0.7745 0.2128 0.1342; neighbours 4 O at 1.47–1.61 Å
P ×2 at 0.7186 0.7400 0.3317; neighbours 4 O at 1.51–1.59 Å
O ×2 at 0.9281 0.7864 0.8036; neighbours 1 P at 1.54 Å, 1 Ni at 1.85 Å
O ×2 at 0.9077 0.5366 0.3254; neighbours 1 P at 1.51 Å, 1 Ni at 1.84 Å, 1 Li at 2.22 Å
O ×2 at 0.7904 0.8369 0.4724; neighbours 1 P at 1.52 Å, 2 Li at 2.09 Å, 1 Ni at 2.35 Å
O ×2 at 0.7183 0.3379 0.9592; neighbours 1 P at 1.47 Å, 1 Ni at 1.96 Å
O ×2 at 0.7476 0.9369 0.1584; neighbours 2 P at 1.59–1.61 Å
O ×2 at 0.5833 0.3370 0.6484; neighbours 1 P at 1.54 Å, 1 Ni at 1.92 Å, 1 Li at 2.10 Å
O ×2 at 0.5719 0.2646 0.2621; neighbours 1 P at 1.53 Å, 1 Ni at 1.85 Å, 1 Li at 2.06 Å
Volume 115.9 Å³ per formula unit, formation energy -542 kcal/mol

---

ErZr6P9O36
Space group P-3c1 (No. 165), 104 atoms in the conventional cell
Cell: a = 8.838 Å, c = 22.369 Å
Er ×2 at 0.0000 0.0000 0.5000; neighbours 6 O at 2.29 Å
Zr ×4 at 0.3333 0.6667 0.5320; neighbours 6 O at 2.04–2.09 Å
Zr ×4 at 0.0000 0.0000 0.6485; neighbours 6 O at 1.98–2.21 Å
Zr ×4 at 0.3333 0.6667 0.8121; neighbours 6 O at 2.04–2.08 Å
P ×12 at 0.3741 0.3197 0.5783; neighbours 4 O at 1.51–1.57 Å
P ×6 at 0.2923 0.0000 0.7500; neighbours 4 O at 1.50–1.54 Å
O ×12 at 0.4614 0.3055 0.5218; neighbours 1 P at 1.52 Å, 1 Zr at 2.09 Å
O ×12 at 0.3616 0.4849 0.5796; neighbours 1 P at 1.52 Å, 1 Zr at 2.04 Å
O ×12 at 0.1829 0.1593 0.5767; neighbours 1 P at 1.57 Å, 1 Zr at 2.21 Å, 1 Er at 2.29 Å
O ×12 at 0.0285 0.2034 0.6951; neighbours 1 P at 1.54 Å, 1 Zr at 1.98 Å
O ×12 at 0.4642 0.3083 0.6341; neighbours 1 P at 1.51 Å, 1 Zr at 2.08 Å
O ×12 at 0.4689 0.1598 0.7413; neighbours 1 P at 1.50 Å, 1 Zr at 2.04 Å
Volume 756.7 Å³ per formula unit, formation energy -3716 kcal/mol

---

NiO2
Space group Cmcm (No. 63), 24 atoms in the conventional cell
Cell: a = 2.764 Å, b = 9.041 Å, c = 9.079 Å
Ni ×8 at 0.5000 0.3642 0.5718; neighbours 6 O at 1.81–1.96 Å
O ×8 at 0.0000 0.2340 0.8880; neighbours 3 Ni at 1.85–1.89 Å
O ×4 at 0.5000 0.4550 0.7500; neighbours 2 Ni at 1.81 Å
O ×4 at 0.0000 0.5000 0.5000; neighbours 4 Ni at 1.96 Å
Volume 28.4 Å³ per formula unit, formation energy -37 kcal/mol

-----

Crystal structures (computed, from a machine-learned potential, ±5 kJ/mol per atom)

### LiSnPO4
Space group Pnma (No. 62), 28 atoms in the conventional cell
Cell: a = 14.038 Å, b = 5.287 Å, c = 4.855 Å
Li ×4 at 0.2400 0.2500 0.8908
Sn ×4 at 0.0829 0.7500 0.7994
P ×4 at 0.6242 0.2500 0.0687
O ×4 at 0.3667 0.7500 0.6235
O ×8 at 0.1732 0.0150 0.5647
'''

We also provide a set of SaaS applications designed specifically for business users who are looking for pre-packaged applications for use within their organization; these include Webex Campaign, Webex Engage, Webex Notify and Webex Assist.

To put it simply, we help businesses to lower costs, reduce complexity and accelerate IT roadmaps. We believe that customer experience is the key competitive advantage for consumer businesses. So, we’re creating a world where enterprises can stay constantly connected to their customers. A world where every touchpoint, on every channel, is an opportunity to deliver rich, engaging, intuitive experiences.